Alexandria School's Space Odyssey

NASA Administrator gives Jefferson-Houston students a taste for science.

For many children, “astronaut” is one of the quickest answers when asked what they want to be when they grow up. A visit to Jefferson-Houston School on Feb. 13 from NASA Administrator Charles Bolden aimed to encourage those students to hold onto that answer. Bolden and other NASA leadership spoke to adults on how to cultivate an interest in math and science, and showed how by fielding questions from Jefferson-Houston students on life in space.

“The big thing is to expose them to the available opportunities,” said Bolden to parents. “Kids know the name, but they don’t know we’re so spread around the country. We try to show them those opportunities.”

For Donald James, NASA’s associate administrator for education, that job is a lot easier for NASA than it is for many school teachers.

“All it takes is for NASA to show up,” said James. “We have great brand recognition. When astronauts show up, that gets kids inspired. Hands-on education helps them understand what it means to be an engineer. It gets them asking the right questions: What does space feel like? Is there life out there?”

Bolden told the students in the packed auditorium that he had a couple pieces of advice, but that he’d keep it short so that he could answer more of their questions. He told the students to study hard, no matter what they wanted to do, and to never be afraid of failure. Bolden told them that was a lesson he learned from Ronald McNair, one of the first African American astronauts. Bolden said McNair inspired him not to succumb to his own self-doubts.

While Bolden presented the children with some general background information, notably about growing up in the segregated south and how difficult that made getting into the Naval Academy, most of his time at Jefferson-Houston was focused around answer questions from the students.

“Are astronauts for real?” asked one student.

Unrelated to the article above, a table of results:
'''
Reaction enthalpies from bond strengths, calculated (isolated molecules, 298.15 K, bond dissociation enthalpies in kcal/mol, machine-learned potential, ±0.6 kcal/mol)

C=Cc1cccc(C(C)C)n1 + OO → CC(C)c1cccc(O)n1 + C=CO: ΔH -62.1 kcal/mol
  broken: C-C in C=Cc1cccc(C(C)C)n1 112.1, O-O in OO 50.1
  formed: C-O in CC(C)c1cccc(O)n1 114.6, C-O in C=CO 109.7

CNC(=O)OCCc1ccccc1 + Cl → CNC(=O)OCCc1cccc(Cl)c1 + [H][H]: ΔH 14.4 kcal/mol
  broken: C-H in CNC(=O)OCCc1ccccc1 112.5, Cl-H in Cl 103.0
  formed: C-Cl in CNC(=O)OCCc1cccc(Cl)c1 97.0, H-H in [H][H] 104.1
'''

“I hope so,” said Bolden. “I was one.”

Next comes calculated results. The text continues afterwards.
<<<
Reaction thermochemistry, calculated (isolated molecules, 298.15 K, ±3 kJ/mol):

reaction: ΔH (kJ/mol) | Gibbs energy of reaction (kJ/mol)
N#CC(O)(Cc1ccccc1)C1CC1 + O = NC(=O)C(O)(Cc1ccccc1)C1CC1: -95 | -46
N#CC(O)(Cc1ccccc1)C1CC1 + C = CCc1ccccc1 + N#CC(O)C1CC1: 35 | 22
N#CC(O)(Cc1ccccc1)C1CC1 = N#CC(Cc1ccccc1)=C1CC1 + O: 74 | 24
N#CC(O)(Cc1ccccc1)C1CC1 + O[N+](=O)[O-] = N#CC(O)(Cc1ccccc1[N+](=O)[O-])C1CC1 + O: -115 | -108
N#CC(O)(Cc1ccco1)OC(F)(F)F = N#CC(=Cc1ccco1)OC(F)(F)F + O: 45 | -5
N#CC(O)(Cc1ccco1)OC(F)(F)F + C = CC(O)(C#N)OC(F)(F)F + Cc1ccco1: 8 | -4
N#CC(O)(Cc1ccco1)OC(F)(F)F + ClCl = N#CC(O)(OC(F)(F)F)C(Cl)c1ccco1 + Cl: -99 | -96
N#CC(O)(Cc1ccco1)OC(F)(F)F + O = NC(=O)C(O)(Cc1ccco1)OC(F)(F)F: -111 | -64
N#CC(O)(Cc1cccs1)[N+](=O)[O-] = N#CC(=Cc1cccs1)[N+](=O)[O-] + O: 27 | -20
N#CC(O)(Cc1cccs1)[N+](=O)[O-] + ClCl = N#CC(O)(C(Cl)c1cccs1)[N+](=O)[O-] + Cl: -101 | -99
N#CC(O)(Cc1cccs1)[N+](=O)[O-] + 3 [H][H] = N#CC(N)(O)Cc1cccs1 + 2 O: -475 | -461
N#CC(O)(Cc1cccs1)[N+](=O)[O-] + C = CC(O)(C#N)[N+](=O)[O-] + Cc1cccs1: 10 | -3


**Computed bonds broken and formed (isolated molecules, 298.15 K, bond dissociation enthalpies in kJ/mol, ±2 kJ/mol)**

COC(=O)c1ncncn1 + O (water) → COO (methyl hydroperoxide) + O=Cc1ncncn1
Broken: O-C in COC(=O)c1ncncn1 411.3, O-H in O (water) 496.4
Formed: O-O in COO (methyl hydroperoxide) 184.3, C-H in O=Cc1ncncn1 379.3
ΔH = 907.7 - 563.6 = 344.1 kJ/mol

C#Cc1nc(N(C)C)cc([N+](=O)[O-])n1 + OO (hydrogen peroxide) → C#CO (hydroxyacetylene) + CN(C)c1cc([N+](=O)[O-])nc(O)n1
Broken: C-C in C#Cc1nc(N(C)C)cc([N+](=O)[O-])n1 556.0, O-O in OO (hydrogen peroxide) 209.5
Formed: C-O in C#CO (hydroxyacetylene) 512.3, C-O in CN(C)c1cc([N+](=O)[O-])nc(O)n1 497.4
ΔH = 765.5 - 1009.7 = -244.2 kJ/mol


**Computed bond dissociation enthalpies (isolated molecules, 298.15 K, some bonds left out, ±1.9 kJ/mol)**

ON=Cc1ccncn1

{"bond": "N-O", "radicals_formed": "hydroxyl radical ([OH]) + [N]=Cc1ccncn1", "bond_dissociation_enthalpy_kj_per_mol": 267}
{"bond": "C-C", "radicals_formed": "[CH]=NO + [c]1ccncn1", "bond_dissociation_enthalpy_kj_per_mol": 448}
{"bond": "O-H", "radicals_formed": "[O]N=Cc1ccncn1 + hydrogen atom ([H])", "bond_dissociation_enthalpy_kj_per_mol": 348}
{"bond": "C-H", "radicals_formed": "ON=Cc1[c]cncn1 + hydrogen atom ([H])", "bond_dissociation_enthalpy_kj_per_mol": 482}
{"bond": "C-H", "radicals_formed": "ON=Cc1c[c]ncn1 + hydrogen atom ([H])", "bond_dissociation_enthalpy_kj_per_mol": 449}
{"bond": "C-H", "radicals_formed": "ON=Cc1ccn[c]n1 + hydrogen atom ([H])", "bond_dissociation_enthalpy_kj_per_mol": 456}

O=CC(=O)CO

{"bond": "C-C", "radicals_formed": "formyl radical ([CH]=O) + O=[C]CO", "bond_dissociation_enthalpy_kj_per_mol": 307}
{"bond": "C-C", "radicals_formed": "O=[C]C=O + [CH2]O", "bond_dissociation_enthalpy_kj_per_mol": 336}
{"bond": "C-O", "radicals_formed": "[CH2]C(=O)C=O + hydroxyl radical ([OH])", "bond_dissociation_enthalpy_kj_per_mol": 364}
{"bond": "C-H", "radicals_formed": "O=[C]C(=O)CO + hydrogen atom ([H])", "bond_dissociation_enthalpy_kj_per_mol": 373}
{"bond": "C-H", "radicals_formed": "O=CC(=O)[CH]O + hydrogen atom ([H])", "bond_dissociation_enthalpy_kj_per_mol": 324}
{"bond": "O-H", "radicals_formed": "[O]CC(=O)C=O + hydrogen atom ([H])", "bond_dissociation_enthalpy_kj_per_mol": 460}

CCNCC#N

{"bond": "C-C", "radicals_formed": "methyl radical ([CH3]) + [CH2]NCC#N", "bond_dissociation_enthalpy_kj_per_mol": 354}
>>>

Bolden was a test pilot in the Navy before becoming a space shuttle pilot, flying missions on the Columbia and Discovery, and eventually becoming a mission commander. Bolden was appointed by President Obama to be the administrator of NASA in 2009.

“Look around you. We have lots of races and cultures and creeds. The space shuttled allowed all of us to go into space,” he said.

Most of the questions from the students were focused around what it was like to be in space.

“You get a way to look at the planet that is absolutely breathtaking,” said Bolden. “You’re not seeing the whole world, but big pieces of it.”

He also clarified one of the student’s questions about being “over gravity.” While astronauts float weightlessly, Bolden explained to the children that there are still effects of gravity in space. Some of the students asked about landing the Space Shuttle, which Bolden described as not being as particularly gentle as they may have seen in TV shows.

“But we’re working on it,” said Bolden. “We’re trying to make science fiction into science fact.”

While Bolden showed the students footage from onboard the International Space Station, he told them that he was never able to go on board, it was after his time flying missions. But he told the students that some of them would go to the International Space Station, and there was a chance some of them will go to Mars. Bolden estimated it would be 15 or 20 years before he says NASA will be confident enough in the safety of the mission to send a mission to Mars.

Despite a hopeful question from one student, Bolden said he’d never had an extra-terrestrial experience, but said that NASA was still looking for it on Mars.

“When you go to Mars, don’t assume life will look like us,” Bolden advised the students. “A microbe, one cell, that’s still life.”

Next comes simulation data. The page continues afterwards.
/*
Conformers (computed, isolated molecules, atoms numbered as in the SMILES, hydrogens last, from a machine-learned potential, ±0.4 kJ/mol)

**O/N=C(/NO)c1cc(/C(C#CCl)=N\c2oncc2Cl)ccc1S**

{"conformer": "1", "shape": "H24-O1-N2-C3 -179°; N2-C3-N4-O5 -122°; C3-N4-O5-H26 -117°; N2-C3-C6-C7 107°; C7-C8-C9-C10 -141°; hydrogen bond O5-H···N16 2.28 Å", "relative_energy_kj_per_mol": 0.0}
{"conformer": "2", "shape": "H24-O1-N2-C3 -180°; N2-C3-N4-O5 -124°; C3-N4-O5-H26 -123°; N2-C3-C6-C7 -116°; C7-C8-C9-C10 -141°", "relative_energy_kj_per_mol": 4.1}
{"conformer": "3", "shape": "H24-O1-N2-C3 179°; N2-C3-N4-O5 -125°; C3-N4-O5-H26 -119°; N2-C3-C6-C7 -118°; C7-C8-C9-C10 39°", "relative_energy_kj_per_mol": 4.2}
{"conformer": "4", "shape": "H24-O1-N2-C3 -177°; N2-C3-N4-O5 128°; C3-N4-O5-H26 117°; N2-C3-C6-C7 -53°; C7-C8-C9-C10 35°", "relative_energy_kj_per_mol": 8.6}

**O/N=C(\NO)c1cc(/C(C#CCl)=N/c2oncc2Cl)ccc1S**

{"conformer": "1", "shape": "H24-O1-N2-C3 177°; N2-C3-N4-O5 -145°; C3-N4-O5-H26 -106°; N2-C3-C6-C7 46°; C7-C8-C9-C10 0°", "relative_energy_kj_per_mol": 0.0}
{"conformer": "2", "shape": "H24-O1-N2-C3 -178°; N2-C3-N4-O5 145°; C3-N4-O5-H26 107°; N2-C3-C6-C7 -46°; C7-C8-C9-C10 2°", "relative_energy_kj_per_mol": 1.7}
{"conformer": "3", "shape": "H24-O1-N2-C3 -177°; N2-C3-N4-O5 143°; C3-N4-O5-H26 112°; N2-C3-C6-C7 -46°; C7-C8-C9-C10 178°", "relative_energy_kj_per_mol": 3.1}
{"conformer": "4", "shape": "H24-O1-N2-C3 179°; N2-C3-N4-O5 -142°; C3-N4-O5-H26 -119°; N2-C3-C6-C7 -136°; C7-C8-C9-C10 173°", "relative_energy_kj_per_mol": 4.5}
*/
(end of the data)

Bolden stayed in the auditorium after the presentation to take photos with students and answer their questions about the space program. Pamela Chance, the Jefferson-Houston parent who set the program up, said she’d heard Bolden was a nice man and figured it wouldn’t hurt to reach out to NASA and see if he could arrange a visit to the school. Chance figured Bolden’s prestigious status would work in her advantage.

“The pretty girl doesn’t get asked much to the dance,” Chance said. “He was a kind man, so I wasn’t surprised when he said yes. NASA coming here presents more inspiration than almost anything in the classrooms can.”

After the presentation, students dispersed back to their classes for hands-on science experiments. First grade students experimented with chromatography by lining the top of a coffee filter with black marker and dipping it in water to show the color spectrum. The experiments were supervised by Craig Witmer, a parent and an engineer who works with the Navy.

At the sixth grade level, students used pipe cleaners to make the tallest, structurally stable objects they could. Others worked with spaghetti and marshmallows to learn about building structures and tension. Some of the structures built by the students had a conical, distinctly spaceship-like appearance.